I want to talk about discrimination, even if though I have been fortunate enough to rarely be a target. I don’t expect to change the world. I doubt I’ll even have the opportunity to change any minds. I want to talk about it as “othering” because it weighs heavily on my mind every day, perhaps more so than any topic.
Every single day, I see examples of discrimination. From blatant, overt racism to silly blonde jokes. Fat shaming, kink shaming, ageism, ableism, sexism. Liberal versus conservative. Religious intolerance.
Discrimination manifests in ways as subtle as microaggressions to as overt as physical assault. Some people just like to pollute the air with slurs. The worst is the discrimination we don’t see, where people are denied jobs and loans and opportunities just because someone else takes offense to the way they look or the way they live their life.
Maybe it is difficult for some people to look at others and see the differences while retaining the idea that we are all the same.
Some individuals are true monsters, but not because of their cross section or identity. It’s okay to judge a person on their actions. When someone shows you who they really are, believe them. But let people show you first.
This is not simple. It takes practice and patience. But it is necessary.
I’m no saint. When I was younger, I took the messages from my church to heart, and I was not as kind as I should have been to someone that came out to me as gay. I hurt them with my disapproval. It’s one of my biggest regrets, and I’m sorry they had to suffer for me to learn the lesson.
It’s like we’re taught to Other people early on, and then we’re encouraged to practice it daily. Have you ever seen someone shout at someone for liking a different sports team? Have you been part of an organization that regularly hazes the newest members? How do you feel about patriotism? If you’re in the US, how comfortable are you with talking with someone with a thick accent? We’re trained in school, during pep rallies, to hold some other group of people in contempt, and as we get older, we continue to practice those ways every day. Reducing people to the place they’re from, or the way they look or sound.
There are worse forms of discrimination than others, and I’m not trying to diminish racism by also talking about sports fans treating each other badly. People are dying because of the color of their skin, every day. Although some sports fans tear their town apart and overturn cars based on the outcome of an event, it’s different. I’m talking about discrimination and othering broadly because I think the type of thinking involved is the same, and I want to reiterate that we are encouraged into this type of thinking in every walk of life. It’s systemic.
Is there an answer? Is this just how humans will always behave?
I want to believe things are getting better over time, but I don’t know. Individuals can certainly overcome ingrained habits and treat other people with respect and kindness, rather than reduce them to whatever cross-section is present. It takes a little bit of empathy and active listening. If enough individuals choose to overcome prejudice, then positive change can occur.
There are no easy answers. There are just people.
The text is interrupted here by a data listing:
____________
## Crystal structures (calculated, ±3 kJ/mol per atom)

### MgEr2S4
Space group P2_1/c (No. 14), 28 atoms in the conventional cell
Cell: a = 7.021 Å, b = 8.265 Å, c = 13.580 Å, β = 119.51 °
Er ×4 at 0.4650 0.9374 0.3371; neighbours 6 S at 2.62–2.84 Å
Er ×4 at 0.7480 0.1402 0.9934; neighbours 6 S at 2.66–2.76 Å
Mg ×4 at 0.2006 0.2421 0.3939; neighbours 4 S at 2.38–2.47 Å
S ×4 at 0.4115 0.2386 0.7961; neighbours 1 Mg at 2.43 Å, 3 Er at 2.68–2.77 Å
S ×4 at 0.9242 0.4360 0.3582; neighbours 1 Mg at 2.38 Å, 3 Er at 2.71–2.76 Å
S ×4 at 0.2122 0.9594 0.4480; neighbours 1 Mg at 2.44 Å, 3 Er at 2.73–2.84 Å
S ×4 at 0.4772 0.1446 0.0780; neighbours 1 Mg at 2.47 Å, 3 Er at 2.62–2.73 Å
Volume 171.4 Å³ per formula unit, formation energy -1393 kJ/mol

### MgErS3
Space group P-1 (No. 2), 10 atoms in the conventional cell
Cell: a = 5.587 Å, b = 6.780 Å, c = 6.827 Å, α = 62.08 °, β = 83.80 °, γ = 65.74 °
Er ×2 at 0.7935 0.1562 0.1920; neighbours 7 S at 2.67–3.26 Å
Mg ×2 at 0.3367 0.3337 0.4992; neighbours 6 S at 2.55–2.57 Å
S ×2 at 0.5404 0.6010 0.1942; neighbours 2 Mg at 2.55–2.56 Å, 2 Er at 2.76 Å
S ×2 at 0.9786 0.7063 0.1983; neighbours 2 Mg at 2.55 Å, 2 Er at 2.74–2.77 Å
S ×2 at 0.2561 0.0744 0.3564; neighbours 2 Mg at 2.56 Å, 3 Er at 2.67–3.26 Å
Volume 103.6 Å³ per formula unit, formation energy -775 kJ/mol

### MgEr2S4
Space group Cmc2_1 (No. 36), 28 atoms in the conventional cell
Cell: a = 3.738 Å, b = 12.345 Å, c = 12.705 Å
Er ×4 at 0.0000 0.1177 0.2147; neighbours 7 S at 2.68–2.96 Å
Er ×4 at 0.0000 0.3610 0.4170; neighbours 6 S at 2.65–2.72 Å
Mg ×4 at 0.0000 0.3747 0.0536; neighbours 6 S at 2.53–2.62 Å
S ×4 at 0.5000 0.2100 0.3641; neighbours 1 Mg at 2.62 Å, 4 Er at 2.72–2.90 Å
S ×4 at 0.0000 0.0139 0.0049; neighbours 2 Mg at 2.61 Å, 3 Er at 2.67–2.96 Å
S ×4 at 0.5000 0.2383 0.1045; neighbours 2 Mg at 2.60 Å, 3 Er at 2.68–2.77 Å
S ×4 at 0.0000 0.4631 0.2332; neighbours 1 Mg at 2.53 Å, 3 Er at 2.65–2.68 Å
Volume 146.6 Å³ per formula unit, formation energy -1487 kJ/mol

### MgEr2Se4
Space group Pca2_1 (No. 29), 56 atoms in the conventional cell
Cell: a = 13.080 Å, b = 7.769 Å, c = 13.203 Å
Er ×4 at 0.6080 0.3804 0.6864; neighbours 6 Se at 2.76–2.83 Å
Er ×4 at 0.6300 0.8801 0.3254; neighbours 6 Se at 2.75–2.85 Å
Er ×4 at 0.6322 0.1247 0.9905; neighbours 7 Se at 2.81–3.07 Å
Er ×4 at 0.6333 0.6245 0.9884; neighbours 7 Se at 2.81–3.05 Å
Mg ×4 at 0.6062 0.8741 0.6889; neighbours 6 Se at 2.65–2.81 Å
Mg ×4 at 0.6279 0.3729 0.3219; neighbours 6 Se at 2.66–2.77 Å
Se ×4 at 0.5111 0.3763 0.8778; neighbours 1 Mg at 2.77 Å, 4 Er at 2.80–2.92 Å
Se ×4 at 0.5358 0.8751 0.1305; neighbours 1 Mg at 2.80 Å, 4 Er at 2.83–2.99 Å
Se ×4 at 0.5177 0.8724 0.8703; neighbours 2 Mg at 2.66–2.77 Å, 3 Er at 2.79–2.93 Å
Se ×4 at 0.5422 0.3722 0.1364; neighbours 2 Mg at 2.69–2.81 Å, 3 Er at 2.83–3.01 Å
Se ×4 at 0.7130 0.3741 0.5050; neighbours 1 Mg at 2.66 Å, 3 Er at 2.76–2.81 Å
Se ×4 at 0.7133 0.8753 0.5188; neighbours 1 Mg at 2.65 Å, 3 Er at 2.78–2.83 Å
Se ×4 at 0.7301 0.6253 0.7785; neighbours 2 Mg at 2.76–2.79 Å, 3 Er at 2.77–3.05 Å
Se ×4 at 0.7279 0.1276 0.7784; neighbours 2 Mg at 2.74–2.79 Å, 3 Er at 2.75–3.07 Å
Volume 167.7 Å³ per formula unit, formation energy -1335 kJ/mol
____________
(end of the data)
Great post, Brian. Thank you for sharing!